Material.
'''
## Sr2NdSbO6 polymorphs (calculated, machine-learned potential, ±7 meV/atom)

1) Pn-3, 146.4 Å³ per formula unit, energy above the lowest 0 meV/atom; a = 8.366 Å; origin choice 2
   Sr (0.250, 0.250, 0.250): 12 O at 2.96 Å
   Sr (0.750, 0.750, 0.250): 8 O at 2.54–3.03 Å
   Nd (0.500, 0.500, 0.500): 6 O at 2.29 Å
   Sb (0.000, 0.000, 0.000): 6 O at 1.98 Å
   O (0.967, 0.039, 0.231): 1 Sb at 1.98 Å, 1 Nd at 2.29 Å, 3 Sr at 2.54–3.03 Å

2) Fm-3m, 149.4 Å³ per formula unit, energy above the lowest 53 meV/atom; a = 8.422 Å
   Sr (0.250, 0.250, 0.250): 12 O at 2.98 Å
   Nd (0.500, 0.500, 0.000): 6 O at 2.25 Å
   Sb (0.000, 0.000, 0.500): 6 O at 1.96 Å
   O (0.767, 0.000, 0.500): 1 Sb at 1.96 Å, 1 Nd at 2.25 Å, 4 Sr at 2.98 Å

## Sr2NiClO3 polymorphs

a) Imma, 105.4 Å³ per formula unit, relative energy 0 meV/atom; a = 5.446 Å, b = 5.448 Å, c = 28.409 Å
   Sr: 4 to 9 O at 2.38–2.75 Å, 0 to 5 Cl at 2.94–3.35 Å
   Ni: 5 O at 1.84–2.01 Å
   Cl: 5 Sr at 2.94–3.35 Å
   O: 1 to 2 Ni at 1.84–2.01 Å, 4 to 5 Sr at 2.38–2.75 Å

b) P4mm, 105.1 Å³ per formula unit, relative energy 0 meV/atom; a = 5.420 Å, c = 14.310 Å
   Sr: 4 to 9 O at 2.40–2.73 Å, 0 to 5 Cl at 2.93–3.40 Å
   Ni: 5 O at 1.83–1.99 Å
   Cl: 5 Sr at 2.93–3.40 Å
   O: 1 to 2 Ni at 1.83–1.99 Å, 4 to 5 Sr at 2.40–2.73 Å

c) P4/nmm, 104.8 Å³ per formula unit, relative energy 0 meV/atom; a = 3.819 Å, c = 14.373 Å
   Sr: 4 to 9 O at 2.45–2.72 Å, 0 to 5 Cl at 2.94–3.36 Å
   Ni: 5 O at 1.90–1.93 Å
   Cl: 5 Sr at 2.94–3.36 Å
   O: 1 to 2 Ni at 1.90–1.93 Å, 4 to 5 Sr at 2.45–2.72 Å

## Sr2NiIrO6 polymorphs

1) I4/m, 119.5 Å³ per formula unit, energy above the lowest 0 meV/atom; a = 5.488 Å, c = 7.933 Å
   Sr (0.500, 0.000, 0.250): 12 O at 2.57–3.00 Å
   Ni (0.000, 0.000, 0.000): 6 O at 2.01–2.04 Å
   Ir (0.500, 0.500, 0.000): 6 O at 1.92 Å
   O (0.000, 0.000, 0.257): 1 Ir at 1.93 Å, 1 Ni at 2.04 Å, 4 Sr at 2.74 Å
   O (0.797, 0.716, 0.500): 1 Ir at 1.92 Å, 1 Ni at 2.01 Å, 4 Sr at 2.57–3.00 Å
2) Fm-3m, 119.6 Å³ per formula unit, energy above the lowest 9 meV/atom; a = 7.821 Å
   Sr (0.250, 0.750, 0.250): 12 O at 2.77 Å
   Ni (0.000, 0.000, 0.000): 6 O at 2.00 Å
   Ir (0.000, 0.000, 0.500): 6 O at 1.91 Å
   O (0.000, 0.500, 0.244): 1 Ir at 1.91 Å, 1 Ni at 2.00 Å, 4 Sr at 2.77 Å


Relaxed crystal structures (calculated, ±5 kJ/mol per atom)

SnP2O7
Space group P2_1/c (No. 14), 40 atoms in the conventional cell
Cell: a = 8.118 Å, b = 5.187 Å, c = 13.342 Å, β = 109.00 °
Sn ×4; neighbours 6 O at 2.00–2.02 Å
P ×4; neighbours 4 O at 1.50–1.59 Å
P ×4; neighbours 4 O at 1.50–1.59 Å
O ×4; neighbours 1 P at 1.52 Å, 1 Sn at 2.01 Å
O ×4; neighbours 2 P at 1.59 Å
O ×4; neighbours 1 P at 1.51 Å, 1 Sn at 2.01 Å
O ×4; neighbours 1 P at 1.51 Å, 1 Sn at 2.00 Å
O ×4; neighbours 1 P at 1.52 Å, 1 Sn at 2.01 Å
O ×4; neighbours 1 P at 1.50 Å, 1 Sn at 2.02 Å
O ×4; neighbours 1 P at 1.50 Å, 1 Sn at 2.00 Å
Volume 132.8 Å³ per formula unit, formation energy −2278 kJ/mol

Mg6CeSn
Space group Pm (No. 6), 8 atoms in the conventional cell
Cell: a = 6.267 Å, b = 4.965 Å, c = 6.588 Å, β = 106.21 °
Ce ×1; neighbours 2 Sn at 3.12–3.25 Å, 12 Mg at 3.28–4.14 Å, 2 Ce at 4.97 Å
Mg ×1; neighbours 8 Mg at 3.13–3.47 Å, 1 Sn at 3.20 Å, 2 Ce at 3.28–3.34 Å
Mg ×1; neighbours 8 Mg at 3.02–3.26 Å, 2 Sn at 3.23–3.38 Å, 2 Ce at 3.68–4.14 Å
Mg ×1; neighbours 2 Sn at 2.94 Å, 7 Mg at 3.08–3.51 Å, 2 Ce at 3.29 Å
Mg ×1; neighbours 7 Mg at 3.08–3.40 Å, 2 Sn at 3.39 Å, 2 Ce at 3.39 Å
Mg ×1; neighbours 9 Mg at 3.15–3.51 Å, 2 Sn at 3.27 Å, 2 Ce at 3.50 Å
'''

Request.
Write out the material before this again, unchanged.

Reply.
## Sr2NdSbO6 polymorphs (calculated, machine-learned potential, ±7 meV/atom)

1) Pn-3, 146.4 Å³ per formula unit, energy above the lowest 0 meV/atom; a = 8.366 Å; origin choice 2
   Sr (0.250, 0.250, 0.250): 12 O at 2.96 Å
   Sr (0.750, 0.750, 0.250): 8 O at 2.54–3.03 Å
   Nd (0.500, 0.500, 0.500): 6 O at 2.29 Å
   Sb (0.000, 0.000, 0.000): 6 O at 1.98 Å
   O (0.967, 0.039, 0.231): 1 Sb at 1.98 Å, 1 Nd at 2.29 Å, 3 Sr at 2.54–3.03 Å

2) Fm-3m, 149.4 Å³ per formula unit, energy above the lowest 53 meV/atom; a = 8.422 Å
   Sr (0.250, 0.250, 0.250): 12 O at 2.98 Å
   Nd (0.500, 0.500, 0.000): 6 O at 2.25 Å
   Sb (0.000, 0.000, 0.500): 6 O at 1.96 Å
   O (0.767, 0.000, 0.500): 1 Sb at 1.96 Å, 1 Nd at 2.25 Å, 4 Sr at 2.98 Å

## Sr2NiClO3 polymorphs

a) Imma, 105.4 Å³ per formula unit, relative energy 0 meV/atom; a = 5.446 Å, b = 5.448 Å, c = 28.409 Å
   Sr: 4 to 9 O at 2.38–2.75 Å, 0 to 5 Cl at 2.94–3.35 Å
   Ni: 5 O at 1.84–2.01 Å
   Cl: 5 Sr at 2.94–3.35 Å
   O: 1 to 2 Ni at 1.84–2.01 Å, 4 to 5 Sr at 2.38–2.75 Å

b) P4mm, 105.1 Å³ per formula unit, relative energy 0 meV/atom; a = 5.420 Å, c = 14.310 Å
   Sr: 4 to 9 O at 2.40–2.73 Å, 0 to 5 Cl at 2.93–3.40 Å
   Ni: 5 O at 1.83–1.99 Å
   Cl: 5 Sr at 2.93–3.40 Å
   O: 1 to 2 Ni at 1.83–1.99 Å, 4 to 5 Sr at 2.40–2.73 Å

c) P4/nmm, 104.8 Å³ per formula unit, relative energy 0 meV/atom; a = 3.819 Å, c = 14.373 Å
   Sr: 4 to 9 O at 2.45–2.72 Å, 0 to 5 Cl at 2.94–3.36 Å
   Ni: 5 O at 1.90–1.93 Å
   Cl: 5 Sr at 2.94–3.36 Å
   O: 1 to 2 Ni at 1.90–1.93 Å, 4 to 5 Sr at 2.45–2.72 Å

## Sr2NiIrO6 polymorphs

1) I4/m, 119.5 Å³ per formula unit, energy above the lowest 0 meV/atom; a = 5.488 Å, c = 7.933 Å
   Sr (0.500, 0.000, 0.250): 12 O at 2.57–3.00 Å
   Ni (0.000, 0.000, 0.000): 6 O at 2.01–2.04 Å
   Ir (0.500, 0.500, 0.000): 6 O at 1.92 Å
   O (0.000, 0.000, 0.257): 1 Ir at 1.93 Å, 1 Ni at 2.04 Å, 4 Sr at 2.74 Å
   O (0.797, 0.716, 0.500): 1 Ir at 1.92 Å, 1 Ni at 2.01 Å, 4 Sr at 2.57–3.00 Å
2) Fm-3m, 119.6 Å³ per formula unit, energy above the lowest 9 meV/atom; a = 7.821 Å
   Sr (0.250, 0.750, 0.250): 12 O at 2.77 Å
   Ni (0.000, 0.000, 0.000): 6 O at 2.00 Å
   Ir (0.000, 0.000, 0.500): 6 O at 1.91 Å
   O (0.000, 0.500, 0.244): 1 Ir at 1.91 Å, 1 Ni at 2.00 Å, 4 Sr at 2.77 Å


Relaxed crystal structures (calculated, ±5 kJ/mol per atom)

SnP2O7
Space group P2_1/c (No. 14), 40 atoms in the conventional cell
Cell: a = 8.118 Å, b = 5.187 Å, c = 13.342 Å, β = 109.00 °
Sn ×4; neighbours 6 O at 2.00–2.02 Å
P ×4; neighbours 4 O at 1.50–1.59 Å
P ×4; neighbours 4 O at 1.50–1.59 Å
O ×4; neighbours 1 P at 1.52 Å, 1 Sn at 2.01 Å
O ×4; neighbours 2 P at 1.59 Å
O ×4; neighbours 1 P at 1.51 Å, 1 Sn at 2.01 Å
O ×4; neighbours 1 P at 1.51 Å, 1 Sn at 2.00 Å
O ×4; neighbours 1 P at 1.52 Å, 1 Sn at 2.01 Å
O ×4; neighbours 1 P at 1.50 Å, 1 Sn at 2.02 Å
O ×4; neighbours 1 P at 1.50 Å, 1 Sn at 2.00 Å
Volume 132.8 Å³ per formula unit, formation energy −2278 kJ/mol

Mg6CeSn
Space group Pm (No. 6), 8 atoms in the conventional cell
Cell: a = 6.267 Å, b = 4.965 Å, c = 6.588 Å, β = 106.21 °
Ce ×1; neighbours 2 Sn at 3.12–3.25 Å, 12 Mg at 3.28–4.14 Å, 2 Ce at 4.97 Å
Mg ×1; neighbours 8 Mg at 3.13–3.47 Å, 1 Sn at 3.20 Å, 2 Ce at 3.28–3.34 Å
Mg ×1; neighbours 8 Mg at 3.02–3.26 Å, 2 Sn at 3.23–3.38 Å, 2 Ce at 3.68–4.14 Å
Mg ×1; neighbours 2 Sn at 2.94 Å, 7 Mg at 3.08–3.51 Å, 2 Ce at 3.29 Å
Mg ×1; neighbours 7 Mg at 3.08–3.40 Å, 2 Sn at 3.39 Å, 2 Ce at 3.39 Å
Mg ×1; neighbours 9 Mg at 3.15–3.51 Å, 2 Sn at 3.27 Å, 2 Ce at 3.50 Å